Assessment of Commercial Specific IgE Assay for Detection of Allergens in Allergic Patients ()
1. Introduction
The prevalence of allergy appears to be increasing. Hypersensitivity reactions to different allergens account for significant morbidity and mortality [1]. The accurate diagnosis of allergic disease using allergen-specific IgE can be detected by skin prick testing and by blood specific IgE testing (i.e., serum RAST) [2-4]. However, a food elimination/challenge trial is a reliable way to confirm a food allergy suggested by [3]. Skin testing remains an essential diagnostic tool in modern allergy practice. A significant variability has been reported regarding technical procedures using extracts of Foods and inhalant allergens extract (1:10 wt/vol)., interpretation of results, Reaction, pain introduced and documentation [1,5]. Several reports indicated a number of analytical measurements are used to promote more accurate diagnosis and better management of allergic individuals measure different subsets of the IgE antibody response [6].
The aim of this study is to evaluate sensitivity, specificity and validity of a modification ELISA specific IgE, whereas all its reagents and plates were used made locally in our laboratory by comparing with other national tests as: Skin test, Specific IgE, RAST test and elimination challenge test.
2. Material and Method
In the present work, 150 patients were selected from different sectors ages and gender, suffering from allergy. Investigations were carried out at allergy & Immunology clinic Ain-Shams Hospitals (in period from Feb. 2009 to April 2012).
2.1. Consents
Discussion with the patients as regards the benefits of the study was done and informed consents were provided.
For each patient, the following investigations were conducted:
1) Clinical examination and Routine investigations to exclude any side disease might cause allergy 2) Skin prick test: using allergen extract: Epicutaneous prick method was done using allergen extracts. All allergen extracts were prepared in Ain Shams Allergy and Immunology Extract Unit by aqueous vaccine, Positive (histamine) and negative (coca solution) controls were included in the prick test and patients with dermographism were excluded [7].
3) Specific IgE test (National kits) for allergens was done for patients. It was done by AlaSTAT Micro plate Allergen specific IgE (RIDASCREEN Spezifisches IgE, Germany) as used by [8,9].
4) Specific IgE by RAST technique [3,9].
150 allergic patient results of our test compared with specific IgE national kits (ELISA), Sp.IgE (RAST), Skin test and elimination elimenation challenge test.
2.2. Commercial Specific IgE Assay
This was done according to [10] and Modified by Dr. Mohamed yousef & Dr. Hesham Sanad (2012).
Extraction of Allergens Were Used in Coating Microplate: As protocol Followed in Allergy & Immunology Unit Ain Shams University Univeristy Hospitals.
Many allergens were used in our test according to the methods of: [7,8] as the following: as regard food allergens: Milk, Eggs, Banana, Maize, Fish, Chocolate, Wheat, Nuts, Strawberry, Shrimps, Spices, with drug as Aspirin. As regard inhalants as: House dust, Mite, Mixed Pollens, Mixed Moulds, Hay dust, Wool, Latex and Cat Hair.
2.2.1. Ligand-Coated Microplate
A 96-well polystyrene microplate, the plate consists of twelve removable strips mounted in a frame. Each strip includes eight ligand-coated flat-bottom wells. Well positions are indexed by a system of letters and numbers (A through H, 1 through 12) embossed on the left and top edges of the frame. The Antigen Coated Procedure by Pipetting 300 μL of each specific antigen in labeled wells (Foods: Milk, Eggs, Banana, Maize, Fish, Chocolate, Wheat, Nuts, Strawberry, Shrimps, Spices, Aspirin & Inhalants as: House dust, Mite, Mixed Pollens, Mixed Moulds, Hay dust, Wool, Latex and Cat Hair) and 100 μL of human albumin for fixation of antigen in the wall and bottom of wells and forand Left for 72 hours for completely coated in the wells. The plate was washed in washer three times using 400 ml. distilled water. The plate was put in incubator at 37˚C to dry and packaged in a zip-lock foil bag, with desiccant. Store refrigerated and protected from moisture, stable at 2˚C - 8˚C until the expiration date marked on the bag.
2.2.2. Materials Provided
1) Microplate coated with different labelled allergens.
2) Enzyme Conjugate: The allergen/IgE complexes thus linked to the microplate wells are reacted with horseradish peroxidase-labeled monoclonal anti-IgE during a third 1-hour incubation, after which excess enzyme label is washed away.
3) Buffered Wash Solution Concentrate: One vial containing 85 mL of a concentrated (10%) buffered saline solution, with surfactants and preservative. Using a transfer container, the contents of the vial were diluted with distilled water for a total volume of 850 mL. Store 2˚C - 8˚C.
4) TMB Substrate Solution: One brown vial containing 55 mL of 3,3',5,5'-tetra methyl benzidine (TMB) in buffered hydrogen peroxide solution, ready to use. Store at 2˚C - 8˚C.
5) IgE Calibrators: One set of six vials, labeled A through F, each containing 1.6 mL, with preservative. The calibrators contain, respectively, 0.35, 0.7, 3.5, 17.5, 52.5, and 100 kilo units of IgE per liter (KU/L). Store at 2˚C - 8˚C.
6) Stop Solution: vail contain Hydrochloric acid (1 M HCL).
3. Specimen Collection
The patient need not be fasting, and no special preparations are necessary. Blood was collected by venipuncture into plain tubes avoiding hemolysis and the serum was separated from the cells. Samples may be stored refrigerated at 2˚C - 8˚C for 2 days or up to 2 months frozen at −20˚C. Samples were allowed to come to room temperature before assayed.
4. Procedure
All components must be at room temperature (15˚C - 28˚C) before use.
1) 50 mL of each calibrator was added into the wells prepared.
2) 50 mL of the Individuals Serum was pipetted to the specified wells.
3) 50 mL of the Congugate was pipetted into all wells of Calibrators and serum wells 4) The plate was rotated on the micromix for 45 min. and incubated at 37˚C.
5) Decanted, then the plate was washed 4 times with the microwash, each time with 300 mL buffered wash solution. Before TMB substrate was added, the plate was wrapped up with absorbent paper to stroke off all residual droplets.
6) 100 mL of TMB substrate solution was added to all wells.
7) The Plate was incubated for 15 min.
8) 50 mL of Stopping solution was added to all wells 9) The microplate was read, immediately for 5 minutes in the microplate reader at 450 nm.
4.1. Calculation
A standard curve was plotted using log-log graph paper. The average mOD/min. of each calibrator on the vertical axis was plotted against concentration on the horizontal axis. A straight line segments connected adjacent plotted values, then the allergen-specific IgE concentration for the patient samples was estimated by interpolation.
4.2. Expected Values
Quantitative values and interpretation of class results are provided in the table below:
4.3. Sensitivity
Sensitivity is unique as a result of the high IgE-binding capacity of the system, and also because the soluble matrix is able to support allergens which are carbohydrates, in addition to proteins and nucleic acids.
4.4. Specificity
The system is not subject to interference from high total IgE level and other nonspecific binding problems which affect solid-phase systems. See Tables 1-4.
5. Results
Statistical analysis: Data were analyzed using the SPSS program Version 15 as follows.
6. Discussion
There are many ways to explore allergenic antibodies to assess the presence the amount of specific IgE as: Skin test (Prick), Specific IgE (ELISA), RAST Sp.IgE and Elimination Challenge method [3,11-14]. Skin test produces pain, local and anaphylactic reaction and patient discomfort, other procedure with highly cost to patient. So, we have built up an evidence to use it in our allergy and immunology clinic has suitable cost for all patients based about for the other tests but it was very simple, accurate, cheap and does not produce any problems to patients. Our test depends on ELISA technique, it measures the quantitative amount of the following different allergens: As regard food allergens: Milk, Eggs, Banana, Maize, Fish, Chocolate, Wheat, Nuts, Strawberry, Shrimps, Spices, with drug as Aspirin. As regard inhalants as: House dust, Mite, Mixed Pollens, Mixed Moulds, Hay dust, Wool, Latex and Cat Hair. 150 allergic patient results of our test compared with specific IgE national
Table 1. Comparison between the value of National sp.IgE, Egyptian commercial sp.IgE, Skin test and RAST in diagnosis of allergens in allergic patients.
Table 2. The validity of Egyptian commercial sp.IgE test in comparision to elimination-challenge test (confirmatory).
Table 3. Validity of Egyptian commercial sp.IgE test in comparision to elimination-challenge test in foods, aspirin & inhalants.
Table 4. Comparison between National sp.IgE and Egyptian commercial sp.IgE as regard many variables.
kits (ELISA), Sp.IgE (RAST), Skin test and elimination challenge test.
The statistical evaluation results as regard sensitivity respectively: 88.9%, 89.6%, 91.2%, 71.4%, 93.1%. As regard specificity the results: 93.1%, 94.7%, 95.3%, 65.5%, 91.6%, the latter results showed that our test was in line with all tests. In conclusion: our test was probably in food, drug and inhalant allergens, it can be also noted that the cheapest and most commercial technique was used, so as to be available immediately in standard laboratory and its reagents, plate and other requirements were prepared locally in our laboratory. Now it was applying successfully in allergy and immunology unit Ain Shams university hospitals in Egypt.

# Exercise
Copy the lines further down exactly.

# Given
# Bond strengths of O=P(O)(O)OP(=O)(O)OCOC(F)(F)F, computed (gas phase, 298.15 K, ±3 kJ/mol)

bond: radicals formed | bond dissociation enthalpy (kJ/mol)
C-O: [O]P(=O)(O)OP(=O)(O)O + [CH2]OC(F)(F)F | 412
C-O: [O]COP(=O)(O)OP(=O)(O)O + F[C](F)F | 416
C-O: [CH2]OP(=O)(O)OP(=O)(O)O + [O]C(F)(F)F | 429
C-H: O=P(O)(O)OP(=O)(O)O[CH]OC(F)(F)F + [H] | 430
O-P: O=[P](O)OP(=O)(O)O + [O]COC(F)(F)F | 474
O-H: [O]P(=O)(O)OP(=O)(O)OCOC(F)(F)F + [H] | 501
O-P: [O]P(=O)(O)O + O=[P](O)OCOC(F)(F)F | 515
O-H: [O]P(=O)(OCOC(F)(F)F)OP(=O)(O)O + [H] | 519
O-P: O=[P](O)O + [O]P(=O)(O)OCOC(F)(F)F | 524
C-F: O=P(O)(O)OP(=O)(O)OCO[C](F)F + [F] | 533
O-P: O=[P](O)OP(=O)(O)OCOC(F)(F)F + [OH] | 533
O-P: O=[P](OCOC(F)(F)F)OP(=O)(O)O + [OH] | 540

-----

# Calculated reaction enthalpies from bond strengths (isolated molecules, 298.15 K, bond dissociation enthalpies in kcal/mol, ±0.5 kcal/mol)

C#Cc1coc(Cl)n1 + chlorine (ClCl) → C#Cc1nc(Cl)oc1Cl + hydrogen chloride (Cl)
Broken: C-H in C#Cc1coc(Cl)n1 122.5, Cl-Cl in chlorine (ClCl) 57.8
Formed: C-Cl in C#Cc1nc(Cl)oc1Cl 102.1, H-Cl in hydrogen chloride (Cl) 103.0
ΔH = 180.3 - 205.1 = -24.8 kcal/mol

-----

Reaction enthalpies from bond strengths, calculated (gas phase, 298.15 K, bond dissociation enthalpies in kcal/mol, machine-learned potential, ±0.5 kcal/mol)

CC(=O)NCC=CCBr + Cl → CC(=O)Cl + NCC=CCBr; broken C-N in CC(=O)NCC=CCBr 96.6, Cl-H in Cl 103.0; formed C-Cl in CC(=O)Cl 84.2, N-H in NCC=CCBr 100.3; ΔH 199.6 - 184.5 = 15.1 kcal/mol

# Solution
# Bond strengths of O=P(O)(O)OP(=O)(O)OCOC(F)(F)F, computed (gas phase, 298.15 K, ±3 kJ/mol)

bond: radicals formed | bond dissociation enthalpy (kJ/mol)
C-O: [O]P(=O)(O)OP(=O)(O)O + [CH2]OC(F)(F)F | 412
C-O: [O]COP(=O)(O)OP(=O)(O)O + F[C](F)F | 416
C-O: [CH2]OP(=O)(O)OP(=O)(O)O + [O]C(F)(F)F | 429
C-H: O=P(O)(O)OP(=O)(O)O[CH]OC(F)(F)F + [H] | 430
O-P: O=[P](O)OP(=O)(O)O + [O]COC(F)(F)F | 474
O-H: [O]P(=O)(O)OP(=O)(O)OCOC(F)(F)F + [H] | 501
O-P: [O]P(=O)(O)O + O=[P](O)OCOC(F)(F)F | 515
O-H: [O]P(=O)(OCOC(F)(F)F)OP(=O)(O)O + [H] | 519
O-P: O=[P](O)O + [O]P(=O)(O)OCOC(F)(F)F | 524
C-F: O=P(O)(O)OP(=O)(O)OCO[C](F)F + [F] | 533
O-P: O=[P](O)OP(=O)(O)OCOC(F)(F)F + [OH] | 533
O-P: O=[P](OCOC(F)(F)F)OP(=O)(O)O + [OH] | 540

-----

# Calculated reaction enthalpies from bond strengths (isolated molecules, 298.15 K, bond dissociation enthalpies in kcal/mol, ±0.5 kcal/mol)

C#Cc1coc(Cl)n1 + chlorine (ClCl) → C#Cc1nc(Cl)oc1Cl + hydrogen chloride (Cl)
Broken: C-H in C#Cc1coc(Cl)n1 122.5, Cl-Cl in chlorine (ClCl) 57.8
Formed: C-Cl in C#Cc1nc(Cl)oc1Cl 102.1, H-Cl in hydrogen chloride (Cl) 103.0
ΔH = 180.3 - 205.1 = -24.8 kcal/mol

-----

Reaction enthalpies from bond strengths, calculated (gas phase, 298.15 K, bond dissociation enthalpies in kcal/mol, machine-learned potential, ±0.5 kcal/mol)

CC(=O)NCC=CCBr + Cl → CC(=O)Cl + NCC=CCBr; broken C-N in CC(=O)NCC=CCBr 96.6, Cl-H in Cl 103.0; formed C-Cl in CC(=O)Cl 84.2, N-H in NCC=CCBr 100.3; ΔH 199.6 - 184.5 = 15.1 kcal/mol